She falls asleep one hot mess and I have never seen anything as beautiful in my life.
She may be messing up my home, but I have staff to take care of that. It won’t be evident when they have finished, and yet the memory of this will never fade. It’s seared on my mind and branded on my soul. Watching Gabrielle lose her shit was a fascinating experience. Nobody ever loses control around me. I never lose control and I’m fascinated to witness her doing it first hand.
When I head to bed, she is still firmly on my mind. As my hand moves under the sheets and palms my cock, it’s her body I see. As I stroke my shaft, I imagine her pretty face and, as I jerk off like a high school kid, it’s picturing what I want to do to her, knowing that day will come sooner than she thinks.
Yes, tomorrow night I won’t be attending Burning Roses with one of their paid escorts who all answer to the name Iris Mahoney. I will be attending it with my own escort and, like my father, there will strictly be no sharing involved.
When I wake the next day, it’s later than usual and that surprises me more than anything. I don’t sleep much. Hardly at all because there are always a million thoughts on my mind of what I need to do. It’s always business. There is nothing else in my life, but when I drifted off to sleep last night, it was planning a different kind of business proposition.
I eat alone on my roof terrace, my chef having already prepared my preferred dishes. As I gaze over the skyline, I resist the urge to check in with my visitor. Luka’s phone is on the table and I try everything possible to ignore it.
However, I fail miserably and can’t resist opening the camera to see what my guest is doing now.
I scroll through the various feeds and then I find her, face down in bed, the silk sheets barely covering her shapely ass. Her hair is draped across one side of her neck and her arms are hugging the feather pillow.
She is sleeping like a baby, as if she hasn’t a care in the world and for the first time in my life, I have a strong desire to be beside her right now.
I hear footsteps and press ‘end’ as Luka drops into the seat before me. His eyes drift to the phone and his amused grin doesn’t help my temper.
“What are you so fucking happy about?” I say irritably and he shrugs.
“A warm day in New York always puts me in a good mood and you will be too when I tell you what Nikolai did last night.”
I raise my eyes and he laughs softly.
“He had a visitor.”
“At the Ritz?”
He reaches for the coffee pot and says as he pours, “Marsha Steele.”
I say nothing, but my mind is racing.
“She’s here?”
-- a data listing --
____________
LiFe3P3O11 polymorphs (calculated, from a machine-learned potential, ±12 kJ/mol)

a) P2_1/c, 199.9 Å³ per formula unit, relative energy 26.1 kJ/mol; a = 7.578 Å, b = 9.091 Å, c = 11.618 Å, β = 92.3 °
   Li: 5 O at 2.02–2.43 Å
   Fe: 6 O at 1.97–2.53 Å
   P: 4 O at 1.49–1.60 Å
   O: 1 to 2 P at 1.49–1.60 Å, 0 to 2 Li at 2.02–2.43 Å, 0 to 3 Fe at 1.97–2.53 Å

b) P2_1/c, 207.3 Å³ per formula unit, relative energy 0.0 kJ/mol; a = 9.672 Å, b = 9.665 Å, c = 10.240 Å, β = 120.0 °
   Li: 3 O at 1.89–2.03 Å
   Fe: 6 O at 1.99–2.44 Å
   P: 4 O at 1.49–1.65 Å
   O: 1 to 2 P at 1.49–1.65 Å, 0 to 1 Li at 1.89–2.03 Å, 0 to 3 Fe at 1.99–2.44 Å
____________
(end of the data)
That surprises me because the last I heard, she was in London and Luka nods as he takes a sip.
“She left this morning. A definite walk of shame if ever I saw one.”
“She spent the night with Nikolai?”
This is news because I never saw this one coming.
“Do you think she knows Gabrielle is in New York?”
“Undoubtedly. You see–”
Luka grins. “Marsha is good friends with a woman called Michelle Jackson. She runs an escort service, although not as high class as Burning Roses. The hotel that Gabrielle was working in provides pretty girls when they were fired with no prospects and desperate. She would have been informed of Gabrielle heading her way from her contact at the hotel, Mr. Reese.”
My anger swirls inside me like a bubbling volcano when I realize where Gabrielle was heading.
“Then we removed her from a bad situation.” I say thoughtfully, and Luka nods.
“It also appears that this wasn’t Marsha’s first meeting with Nikolai. We tapped into their conversation and it was surprising.”
Thank God for Luka because he uses technology like he uses women, with no regard for morality, and I laugh softly. “And?”